I’m not sure if the definition of takeover-capable-AI (abbreviated as “TCAI” for the rest of this comment) in footnote 2 quite makes sense. I’m worried that too much of the action is in “if no other actors had access to powerful AI systems”, and not that much action is in the exact capabilities of the “TCAI”. In particular: Maybe we already have TCAI (by that definition) because if a frontier AI company or a US adversary was blessed with the assumption “no other actor will have access to powerful AI systems”, they’d have a huge advantage over the rest of the world (as soon as they develop more powerful AI), plausibly implying that it’d be right to forecast a >25% chance of them successfully taking over if they were motivated to try.
And this seems somewhat hard to disentangle from stuff that is supposed to count according to footnote 2, especially: “Takeover via the mechanism of an AI escaping, independently building more powerful AI that it controls, and then this more powerful AI taking over would” and “via assisting the developers in a power grab, or via partnering with a US adversary”. (Or maybe the scenario in 1st paragraph is supposed to be excluded because current AI isn’t agentic enough to “assist”/”partner” with allies as supposed to just be used as a tool?)
=====
## ZPd2Ga in Pnma (No. 62): Z = La, Ce, Pr, Nd, Sm, Gd, Tb and Dy (calculated, from a machine-learned potential, ±0.05 eV/atom)

compound: LaPd2Ga, CePd2Ga, PrPd2Ga, NdPd2Ga, SmPd2Ga, GdPd2Ga, TbPd2Ga, DyPd2Ga
a (Å): 7.587, 7.497, 7.486, 7.451, 7.384, 7.316, 7.274, 7.231
b (Å): 7.023, 6.981, 7.013, 7.014, 7.028, 7.042, 7.044, 7.053
c (Å): 5.805, 5.713, 5.717, 5.692, 5.641, 5.610, 5.588, 5.576
shortest distance from Z (Å): 3.06, 3.02, 3.04, 3.04, 3.02, 3.00, 2.99, 2.97
energy of formation (eV/atom): -0.907, -0.937, -0.936, -0.934, -0.941, -0.946, -0.955, -0.961


## TPd2Ge in Pnma (No. 62): T = Ce, Pr, Nd, Sm, Eu, Tb, Dy, Ho, Er, Tm and Lu (±5 kJ/mol per atom)

compound,a (Å),b (Å),c (Å),shortest distance from T (Å),energy of formation (kJ/mol)
CePd2Ge,7.707,6.892,5.629,3.02,-370
PrPd2Ge,7.633,6.935,5.665,3.02,-370
NdPd2Ge,7.594,6.943,5.634,3.02,-370
SmPd2Ge,7.532,6.959,5.577,3.01,-372
EuPd2Ge,7.551,6.966,5.755,3.00,-309
TbPd2Ge,7.416,6.980,5.523,2.97,-377
DyPd2Ge,7.383,6.988,5.504,2.96,-379
HoPd2Ge,7.342,6.994,5.492,2.96,-381
ErPd2Ge,7.310,7.000,5.479,2.95,-382
TmPd2Ge,7.278,7.005,5.472,2.94,-379
LuPd2Ge,7.193,7.012,5.466,2.93,-373
=====
What could a competing definition be? Thinking about what we care most about… I think two events especially stand out to me:
When would it plausibly be catastrophically bad for an adversary to steal an AI model?
When would it plausibly be catastrophically bad for an AI to be power-seeking and non-controlled?
Maybe a better definition would be to directly talk about these two events? So for example...
“Steal is catastrophic” would be true if...
“Frontier AI development projects immediately acquire good enough security to keep future model weights secure” has significantly less probability of AI-assisted takeover than
“Frontier AI development projects immediately have their weights stolen, and then acquire security that’s just as good as in (1a).”[1]
“Power-seeking and non-controlled is catastrophic” would be true if...
“Frontier AI development projects immediately acquire good enough judgment about power-seeking-risk that they henceforth choose to not deploy any model that would’ve been net-negative for them to deploy” has significantly less probability of AI-assisted takeover than
“Frontier AI development acquire the level of judgment described in (2a) 6 months later.”[2]
Where “significantly less probability of AI-assisted takeover” could be e.g. at least 2x less risk.
The motivation for assuming “future model weights secure” in both (1a) and (1b) is so that the downside of getting the model weights stolen imminently isn’t nullified by the fact that they’re very likely to get stolen a bit later, regardless. Because many interventions that would prevent model weight theft this month would also help prevent it future months. (And also, we can’t contrast 1a’=”model weights are permanently secure” with 1b’=”model weights get stolen and are then default-level-secure”, because that would already have a really big effect on takeover risk, purely via the effect on future model weights, even though current model weights probably aren’t that important.)
The motivation for assuming “good future judgment about power-seeking-risk” is similar to the motivation for assuming “future model weights secure” above. The motivation for choosing “good judgment about when to deploy vs. not” rather than “good at aligning/controlling future models” is that a big threat model is “misaligned AIs outcompete us because we don’t have any competitive aligned AIs, so we’re stuck between deploying misaligned AIs and being outcompeted” and I don’t want to assume away that threat model.
I agree that the notion of takeover-capable AI I use is problematic and makes the situation hard to reason about, but I intentionally rejected the notions you propose as they seemed even worse to think about from my perspective.
Is there some reason for why current AI isn’t TCAI by your definition?
(I’d guess that the best way to rescue your notion it is to stipulate that the TCAIs must have >25% probability of taking over themselves. Possibly with assistance from humans, possibly by manipulating other humans who think they’re being assisted by the AIs — but ultimately the original TCAIs should be holding the power in order for it to count. That would clearly exclude current systems. But I don’t think that’s how you meant it.)
Oh sorry. I somehow missed this aspect of your comment.
Here’s a definition of takeover-capable AI that I like: the AI is capable enough that plausible interventions on known human controlled institutions within a few months no longer suffice to prevent plausible takeover. (Which implies that making the situation clear to the world is substantially less useful and human controlled institutions can no longer as easily get a seat at the table.)
Under this definition, there are basically two relevant conditions:
The AI is capable enough to itself take over autonomously. (In the way you defined it, but also not in a way where intervening on human institutions can still prevent the takeover, so e.g.., the AI just having a rogue deployment within OpenAI doesn’t suffice if substantial externally imposed improvements to OpenAI’s security and controls would defeat the takeover attempt.)
Or human groups can do a nearly immediate takeover with the AI such that they could then just resist such interventions.
Hm — what are the “plausible interventions” that would stop China from having >25% probability of takeover if no other country could build powerful AI? Seems like you either need to count a delay as successful prevention, or you need to have a pretty low bar for “plausible”, because it seems extremely difficult/costly to prevent China from developing powerful AI in the long run. (Where they can develop their own supply chains, put manufacturing and data centers underground, etc.)
I’m not sure if the definition of takeover-capable-AI (abbreviated as “TCAI” for the rest of this comment) in footnote 2 quite makes sense. I’m worried that too much of the action is in “if no other actors had access to powerful AI systems”, and not that much action is in the exact capabilities of the “TCAI”. In particular: Maybe we already have TCAI (by that definition) because if a frontier AI company or a US adversary was blessed with the assumption “no other actor will have access to powerful AI systems”, they’d have a huge advantage over the rest of the world (as soon as they develop more powerful AI), plausibly implying that it’d be right to forecast a >25% chance of them successfully taking over if they were motivated to try.
And this seems somewhat hard to disentangle from stuff that is supposed to count according to footnote 2, especially: “Takeover via the mechanism of an AI escaping, independently building more powerful AI that it controls, and then this more powerful AI taking over would” and “via assisting the developers in a power grab, or via partnering with a US adversary”. (Or maybe the scenario in 1st paragraph is supposed to be excluded because current AI isn’t agentic enough to “assist”/”partner” with allies as supposed to just be used as a tool?)
What could a competing definition be? Thinking about what we care most about… I think two events especially stand out to me:
When would it plausibly be catastrophically bad for an adversary to steal an AI model?
When would it plausibly be catastrophically bad for an AI to be power-seeking and non-controlled?
Maybe a better definition would be to directly talk about these two events? So for example...
“Steal is catastrophic” would be true if...
“Frontier AI development projects immediately acquire good enough security to keep future model weights secure” has significantly less probability of AI-assisted takeover than
“Frontier AI development projects immediately have their weights stolen, and then acquire security that’s just as good as in (1a).”[1]
“Power-seeking and non-controlled is catastrophic” would be true if...
“Frontier AI development projects immediately acquire good enough judgment about power-seeking-risk that they henceforth choose to not deploy any model that would’ve been net-negative for them to deploy” has significantly less probability of AI-assisted takeover than
“Frontier AI development acquire the level of judgment described in (2a) 6 months later.”[2]
Where “significantly less probability of AI-assisted takeover” could be e.g. at least 2x less risk.
The motivation for assuming “future model weights secure” in both (1a) and (1b) is so that the downside of getting the model weights stolen imminently isn’t nullified by the fact that they’re very likely to get stolen a bit later, regardless. Because many interventions that would prevent model weight theft this month would also help prevent it future months. (And also, we can’t contrast 1a’=”model weights are permanently secure” with 1b’=”model weights get stolen and are then default-level-secure”, because that would already have a really big effect on takeover risk, purely via the effect on future model weights, even though current model weights probably aren’t that important.)
The motivation for assuming “good future judgment about power-seeking-risk” is similar to the motivation for assuming “future model weights secure” above. The motivation for choosing “good judgment about when to deploy vs. not” rather than “good at aligning/controlling future models” is that a big threat model is “misaligned AIs outcompete us because we don’t have any competitive aligned AIs, so we’re stuck between deploying misaligned AIs and being outcompeted” and I don’t want to assume away that threat model.
I agree that the notion of takeover-capable AI I use is problematic and makes the situation hard to reason about, but I intentionally rejected the notions you propose as they seemed even worse to think about from my perspective.
Is there some reason for why current AI isn’t TCAI by your definition?
(I’d guess that the best way to rescue your notion it is to stipulate that the TCAIs must have >25% probability of taking over themselves. Possibly with assistance from humans, possibly by manipulating other humans who think they’re being assisted by the AIs — but ultimately the original TCAIs should be holding the power in order for it to count. That would clearly exclude current systems. But I don’t think that’s how you meant it.)
Oh sorry. I somehow missed this aspect of your comment.
Here’s a definition of takeover-capable AI that I like: the AI is capable enough that plausible interventions on known human controlled institutions within a few months no longer suffice to prevent plausible takeover. (Which implies that making the situation clear to the world is substantially less useful and human controlled institutions can no longer as easily get a seat at the table.)
Crystal structures (calculated, ±6 kJ/mol per atom)

Ho2RuOs
Space group Fm-3m (No. 225), 16 atoms in the conventional cell
Cell: a = 6.719 Å
Ho ×8 at 0.2500 0.7500 0.2500; neighbours 4 Os at 2.91 Å, 4 Ru at 2.91 Å, 18 Ho at 3.36–4.75 Å
Os ×4 at 0.0000 0.0000 0.0000; neighbours 8 Ho at 2.91 Å, 6 Ru at 3.36 Å
Ru ×4 at 0.5000 0.5000 0.5000; neighbours 8 Ho at 2.91 Å, 6 Os at 3.36 Å
Volume 75.8 Å³ per formula unit, formation energy -79 kJ/mol

HoTaOs2
Space group Fm-3m (No. 225), 16 atoms in the conventional cell
Cell: a = 6.496 Å
Ho ×4 at 0.0000 0.0000 0.5000; neighbours 8 Os at 2.81 Å, 6 Ta at 3.25 Å, 12 Ho at 4.59 Å
Ta ×4 at 0.0000 0.0000 0.0000; neighbours 8 Os at 2.81 Å, 6 Ho at 3.25 Å
Os ×8 at 0.7500 0.2500 0.7500; neighbours 4 Ho at 2.81 Å, 4 Ta at 2.81 Å, 6 Os at 3.25 Å
Volume 68.5 Å³ per formula unit, formation energy -97 kJ/mol
Same arrangement of atoms: LiYbPd2, SmDyRh2, LaDyRu2, TbCu2Al

HoThOs2
Space group Fm-3m (No. 225), 16 atoms in the conventional cell
Cell: a = 6.914 Å
Ho ×4 at 0.0000 0.0000 0.5000; neighbours 8 Os at 2.99 Å, 6 Th at 3.46 Å
Th ×4 at 0.0000 0.0000 0.0000; neighbours 8 Os at 2.99 Å, 6 Ho at 3.46 Å, 12 Th at 4.89 Å
Os ×8 at 0.7500 0.7500 0.2500; neighbours 4 Th at 2.99 Å, 4 Ho at 2.99 Å, 6 Os at 3.46 Å
Volume 82.6 Å³ per formula unit, formation energy -54 kJ/mol
Same arrangement of atoms: YbTaRu2, TmTc2Re

Crystal structures (±5 kJ/mol per atom)

Ho3P
Space group I4/mmm (No. 139), 8 atoms in the conventional cell
Cell: a = 4.295 Å, c = 10.171 Å
Ho ×4 at 0.0000 0.5000 0.2500; neighbours 12 Ho at 3.04–4.29 Å, 4 P at 3.33 Å
Ho ×2 at 0.0000 0.0000 0.5000; neighbours 4 P at 3.04 Å, 12 Ho at 3.33–4.29 Å
P ×2 at 0.0000 0.0000 0.0000; neighbours 12 Ho at 3.04–3.33 Å
Volume 93.8 Å³ per formula unit, formation energy -157 kJ/mol
Same arrangement of atoms: Y3Ge

---

HoP5
Space group P2_1/m (No. 11), 12 atoms in the conventional cell
Cell: a = 4.879 Å, b = 9.345 Å, c = 5.311 Å, β = 102.40 °
Ho ×2 at 0.0066 0.7500 0.3492; neighbours 8 P at 2.90–2.99 Å
P ×2 at 0.2749 0.7500 0.8940; neighbours 2 P at 2.20 Å, 2 Ho at 2.91–2.99 Å
P ×4 at 0.6182 0.5922 0.9576; neighbours 3 P at 2.16–2.20 Å, 1 Ho at 2.90 Å
P ×4 at 0.7166 0.5296 0.5953; neighbours 2 P at 2.16–2.21 Å, 2 Ho at 2.93–2.96 Å
Volume 118.3 Å³ per formula unit, formation energy -370 kJ/mol

---

HoP
Space group Fm-3m (No. 225), 8 atoms in the conventional cell
Cell: a = 5.607 Å
Ho ×4 at 0.0000 0.5000 0.0000; neighbours 6 P at 2.80 Å, 12 Ho at 3.96 Å
P ×4 at 0.0000 0.0000 0.0000; neighbours 6 Ho at 2.80 Å
Volume 44.1 Å³ per formula unit, formation energy -349 kJ/mol
Same arrangement of atoms: PrAs, HfC, ThSb, PuBi

---

HoP
Space group Pm-3m (No. 221), 2 atoms in the conventional cell
Cell: a = 3.420 Å
Ho ×1 at 0.5000 0.5000 0.5000; neighbours 8 P at 2.96 Å, 6 Ho at 3.42 Å
P ×1 at 0.0000 0.0000 0.0000; neighbours 8 Ho at 2.96 Å
Volume 40.0 Å³ per formula unit, formation energy -240 kJ/mol
Same arrangement of atoms: CaHg, MgPm, TiAl, TcB

---

HoPdP
Space group Pnma (No. 62), 12 atoms in the conventional cell
Cell: a = 6.816 Å, b = 3.966 Å, c = 7.685 Å
Ho ×4 at 0.5312 0.7500 0.3119; neighbours 5 P at 2.81–2.88 Å, 6 Pd at 2.98–3.23 Å, 6 Ho at 3.53–3.97 Å
P ×4 at 0.7501 0.7500 0.6219; neighbours 4 Pd at 2.53–2.76 Å, 5 Ho at 2.81–2.88 Å
Pd ×4 at 0.6493 0.7500 0.9383; neighbours 4 P at 2.53–2.76 Å, 6 Ho at 2.98–3.23 Å, 2 Pd at 3.00 Å
Volume 51.9 Å³ per formula unit, formation energy -401 kJ/mol

---

Ho3Pd20P6
Space group Fm-3m (No. 225), 116 atoms in the conventional cell
Under this definition, there are basically two relevant conditions:
The AI is capable enough to itself take over autonomously. (In the way you defined it, but also not in a way where intervening on human institutions can still prevent the takeover, so e.g.., the AI just having a rogue deployment within OpenAI doesn’t suffice if substantial externally imposed improvements to OpenAI’s security and controls would defeat the takeover attempt.)
Or human groups can do a nearly immediate takeover with the AI such that they could then just resist such interventions.
I’ll clarify this in the comment.
Hm — what are the “plausible interventions” that would stop China from having >25% probability of takeover if no other country could build powerful AI? Seems like you either need to count a delay as successful prevention, or you need to have a pretty low bar for “plausible”, because it seems extremely difficult/costly to prevent China from developing powerful AI in the long run. (Where they can develop their own supply chains, put manufacturing and data centers underground, etc.)
Yeah, I’m trying to include delay as fine.
I’m just trying to point at “the point when aggressive intervention by a bunch of parties is potentially still too late”.